Request.
Starting at the line with "1.69 Å,", write out the rest of the lines further on.

Material.
<<<
# Crystal structures (computed, ±0.7 kcal/mol per atom)

PbMo2P2O12
Space group P2_1/c (No. 14), 68 atoms in the conventional cell
Cell: a = 6.327 Å, b = 12.248 Å, c = 11.722 Å, β = 92.65 °
Mo ×4; neighbours 6 O at 1.70–2.12 Å
Mo ×4; neighbours 6 O at 1.69–2.25 Å
P ×4; neighbours 4 O at 1.52–1.54 Å
P ×4; neighbours 4 O at 1.51–1.54 Å
Pb ×4; neighbours 8 O at 2.45–2.90 Å
O ×4; neighbours 1 Mo at 1.70 Å, 1 Pb at 2.66 Å
O ×4; neighbours 1 P at 1.54 Å, 1 Mo at 1.94 Å
O ×4; neighbours 1 P at 1.51 Å, 1 Mo at 2.12 Å
O ×4; neighbours 1 P at 1.53 Å, 1 Mo at 2.03 Å
O ×4; neighbours 1 Mo at 1.71 Å, 1 Pb at 2.64 Å
O ×4; neighbours 1 Mo at 1.69 Å, 1 Pb at 2.81 Å
O ×4; neighbours 1 P at 1.52 Å, 1 Mo at 2.12 Å, 1 Pb at 2.77 Å
O ×4; neighbours 1 P at 1.53 Å, 1 Mo at 1.98 Å
O ×4; neighbours 1 Mo at 1.71 Å, 1 Pb at 2.54 Å
O ×4; neighbours 1 P at 1.54 Å, 1 Mo at 2.13 Å, 1 Pb at 2.52 Å
O ×4; neighbours 1 P at 1.54 Å, 1 Mo at 2.03 Å, 1 Pb at 2.90 Å
O ×4; neighbours 1 P at 1.54 Å, 1 Mo at 2.25 Å, 1 Pb at 2.45 Å
Volume 226.9 Å³ per formula unit, formation energy -841 kcal/mol

---

Er2Zr2O7
Space group Fd-3m (No. 227), 88 atoms in the conventional cell
Cell: a = 10.415 Å
Er ×16; neighbours 8 O at 2.25–2.47 Å
Zr ×16; neighbours 6 O at 2.07 Å
O ×48; neighbours 2 Zr at 2.07 Å, 2 Er at 2.47 Å
O ×8; neighbours 4 Er at 2.25 Å
Volume 141.2 Å³ per formula unit, formation energy -972 kcal/mol
Same arrangement of atoms: Ca2Ru2O7, Sc2Si2O7, La2Pt2O7, Mn2In2O7
>>>

Reply.
O ×4; neighbours 1 Mo at 1.69 Å, 1 Pb at 2.81 Å
O ×4; neighbours 1 P at 1.52 Å, 1 Mo at 2.12 Å, 1 Pb at 2.77 Å
O ×4; neighbours 1 P at 1.53 Å, 1 Mo at 1.98 Å
O ×4; neighbours 1 Mo at 1.71 Å, 1 Pb at 2.54 Å
O ×4; neighbours 1 P at 1.54 Å, 1 Mo at 2.13 Å, 1 Pb at 2.52 Å
O ×4; neighbours 1 P at 1.54 Å, 1 Mo at 2.03 Å, 1 Pb at 2.90 Å
O ×4; neighbours 1 P at 1.54 Å, 1 Mo at 2.25 Å, 1 Pb at 2.45 Å
Volume 226.9 Å³ per formula unit, formation energy -841 kcal/mol

---

Er2Zr2O7
Space group Fd-3m (No. 227), 88 atoms in the conventional cell
Cell: a = 10.415 Å
Er ×16; neighbours 8 O at 2.25–2.47 Å
Zr ×16; neighbours 6 O at 2.07 Å
O ×48; neighbours 2 Zr at 2.07 Å, 2 Er at 2.47 Å
O ×8; neighbours 4 Er at 2.25 Å
Volume 141.2 Å³ per formula unit, formation energy -972 kcal/mol
Same arrangement of atoms: Ca2Ru2O7, Sc2Si2O7, La2Pt2O7, Mn2In2O7